Exercise:
Count the lines below that hold "Same".

Given:
~~~
Crystal structures (computed, from a machine-learned potential, ±1.5 kcal/mol per atom)

Na3CoF6
Space group Fm-3m (No. 225), 40 atoms in the conventional cell
Cell: a = 7.883 Å
Na ×8 at 0.7500 0.7500 0.2500; neighbours 12 F at 2.79 Å
Na ×4 at 0.0000 0.0000 0.5000; neighbours 6 F at 2.12 Å
Co ×4 at 0.0000 0.0000 0.0000; neighbours 6 F at 1.82 Å
F ×24 at 0.7306 0.0000 0.5000; neighbours 1 Co at 1.82 Å, 5 Na at 2.12–2.79 Å
Volume 122.5 Å³ per formula unit, formation energy -603 kcal/mol
Same arrangement of atoms: Rb3FeF6, K3ErF6, Cs3ErCl6, Cs3TmCl6

Th2Ir3Si3
Space group P4/mmm (No. 123), 8 atoms in the conventional cell
Cell: a = 2.893 Å, c = 20.110 Å
Th ×2 at 0.5000 0.5000 0.7574; neighbours 5 Ir at 2.64–3.91 Å, 8 Th at 2.89–4.09 Å, 1 Si at 2.90 Å
Si ×2 at 0.5000 0.5000 0.3869; neighbours 1 Ir at 2.27 Å, 1 Th at 2.90 Å
Si ×1 at 0.5000 0.5000 0.0000; neighbours 2 Ir at 2.24 Å
Ir ×2 at 0.5000 0.5000 0.1115; neighbours 1 Si at 2.24 Å, 5 Th at 2.64–3.91 Å, 4 Ir at 2.89 Å
Ir ×1 at 0.5000 0.5000 0.5000; neighbours 2 Si at 2.27 Å, 4 Ir at 2.89 Å
Volume 168.3 Å³ per formula unit, formation energy 178 kcal/mol
Same arrangement of atoms: Th2Ir3Ge3, Th2Pt3Si3

Sm2ZrS5
Space group Pnma (No. 62), 32 atoms in the conventional cell
Cell: a = 11.426 Å, b = 7.873 Å, c = 7.252 Å
Sm ×8 at 0.6764 0.4990 0.0343; neighbours 9 S at 2.84–3.72 Å
Zr ×4 at 0.5081 0.7500 0.5759; neighbours 7 S at 2.53–2.70 Å
S ×8 at 0.4126 0.9625 0.3327; neighbours 2 Zr at 2.53–2.66 Å, 3 Sm at 2.86–3.72 Å
S ×4 at 0.6853 0.7500 0.3403; neighbours 1 Zr at 2.65 Å, 4 Sm at 2.88–2.97 Å
S ×4 at 0.5037 0.7500 0.9477; neighbours 1 Zr at 2.70 Å, 4 Sm at 2.85–2.86 Å
S ×4 at 0.2907 0.7500 0.6813; neighbours 1 Zr at 2.60 Å, 4 Sm at 2.84–2.87 Å
Volume 163.1 Å³ per formula unit, formation energy -406 kcal/mol

* * *

## Relaxed crystal structures (calculated, machine-learned potential, ±5 kJ/mol per atom)

MgMn6O4F8
Space group P1 (No. 1), 19 atoms in the conventional cell
Cell: a = 5.065 Å, b = 5.721 Å, c = 7.979 Å, α = 93.51 °, β = 90.49 °, γ = 92.33 °
Mg ×1 at 0.5138 0.1670 0.1715; neighbours 4 F at 1.91–2.12 Å, 2 O at 1.95–1.99 Å
Mn ×1 at 0.5121 0.5509 0.9574; neighbours 2 O at 2.02–2.39 Å, 4 F at 2.07–2.32 Å
Mn ×1 at 0.3293 0.7701 0.3641; neighbours 3 O at 1.95–2.05 Å, 1 F at 2.28 Å
Mn ×1 at 0.5065 0.1610 0.6631; neighbours 2 O at 1.86 Å, 4 F at 1.98–2.42 Å
Mn ×1 at 0.0514 0.3102 0.3210; neighbours 2 O at 1.85 Å, 4 F at 1.94–2.25 Å
Mn ×1 at 0.9881 0.6518 0.6646; neighbours 2 O at 2.05–2.18 Å, 4 F at 2.12–2.26 Å
Mn ×1 at 0.0036 0.0071 0.9863; neighbours 5 F at 2.06–2.17 Å, 1 O at 2.12 Å
O ×1 at 0.1722 0.0290 0.2313; neighbours 3 Mn at 1.85–2.12 Å, 1 Mg at 1.95 Å
O ×1 at 0.3380 0.4662 0.2258; neighbours 3 Mn at 1.86–2.39 Å, 1 Mg at 1.99 Å
O ×1 at 0.3196 0.8833 0.6000; neighbours 3 Mn at 1.86–2.18 Å
O ×1 at 0.6768 0.4424 0.7383; neighbours 3 Mn at 1.86–2.05 Å
F ×1 at 0.2162 0.3388 0.5726; neighbours 3 Mn at 1.98–2.26 Å
F ×1 at 0.1458 0.6848 0.9124; neighbours 3 Mn at 2.06–2.12 Å
F ×1 at 0.3550 0.1831 0.9265; neighbours 3 Mn at 2.08–2.24 Å, 1 Mg at 2.12 Å
F ×1 at 0.7103 0.1585 0.3892; neighbours 2 Mn at 2.00–2.42 Å, 1 Mg at 2.00 Å
F ×1 at 0.6464 0.8615 0.0888; neighbours 1 Mg at 1.98 Å, 2 Mn at 2.09–2.15 Å
F ×1 at 0.9163 0.6082 0.4002; neighbours 3 Mn at 1.94–2.28 Å
F ×1 at 0.7957 0.9770 0.7555; neighbours 3 Mn at 2.00–2.22 Å
F ×1 at 0.8170 0.3221 0.0814; neighbours 1 Mg at 1.91 Å, 3 Mn at 2.17–2.32 Å
Volume 230.6 Å³ per formula unit, formation energy -4775 kJ/mol

Na4UC3O11
~~~

Solution:
2